Sunday, 19 August 2012

Stages of Clay

1. Slip-watered down clay in a muddy form. Can be used to attach two pieces of leather hard clay (like a glue)

2. Plastic-workable stage; can recycle; can join to other pieces 

3. Leather-hard-stiff and will hold its shape; can be joined to other pieces using slip; carve into; recycle 

4. Bone dry- very fragile; cannot be repaired if broken; can't attach more clay, can recycle; ready for firing

5. Bisqueware-fired once in kiln; can not be recycled; glazing stage 

Investigation Homework

Paste 5 images of wheel thrown mugs that you feel are visually strong. Annotate next to each image, why you feel it is visually strong. (Search potters webpages, google images for wheel thrown mugs,....)
Consider the following questions:
  • How has the surface been dealt with? Did the potter use throwing or incised lines as decorative elements?
  • How does the handle relate to the form?
  • How doe the rim relate to the handle/foot/form?

Friday, 10 August 2012

Invention of the pottery wheel

The page is interrupted here by a data listing:
____________
# Polymorphs of Li2Ni3BiO8 (computed, from a machine-learned potential, ±9 kJ/mol)

A) P4_332, 144.7 Å³ per formula unit, energy above the lowest 12.2 kJ/mol
   Li: 4 O at 1.98 Å
   Ni: 6 O at 1.91–2.04 Å
   Bi: 6 O at 2.10 Å
   O: 2 Ni at 1.91–2.04 Å, 1 Li at 1.98 Å, 1 Bi at 2.10 Å
   O: 3 Ni at 1.92 Å, 1 Li at 1.98 Å
B) R-3, 146.7 Å³ per formula unit, energy above the lowest 0.0 kJ/mol
   Li: 4 O at 1.91–2.25 Å
   Ni: 6 O at 1.89–2.12 Å
   Bi: 6 O at 2.09 Å
   O: 2 Ni at 1.89–2.12 Å, 1 Li at 1.91 Å, 1 Bi at 2.09 Å
   O: 3 Ni at 1.90 Å, 1 Li at 2.25 Å

# Polymorphs of Li2Ni3FeO8 (±7 meV/atom)

a) C2/m, 132.6 Å³ per formula unit, energy above the lowest 3 meV/atom; a = 10.016 Å, b = 5.617 Å, c = 5.710 Å, β = 124.4 °
   Li: 4 O at 1.89–2.03 Å
   Fe: 6 O at 2.00–2.02 Å
   Ni: 6 O at 1.87–2.08 Å
   O: 2 to 3 Ni at 1.87–2.08 Å, 1 Li at 1.89–2.03 Å, 0 to 1 Fe at 2.00–2.02 Å
b) C2/m, 133.6 Å³ per formula unit, energy above the lowest 29 meV/atom; a = 9.980 Å, b = 5.636 Å, c = 5.815 Å, β = 125.2 °
   Li: 6 O at 2.00–2.17 Å
   Fe: 6 O at 2.00–2.03 Å
   Ni: 6 O at 1.87–2.10 Å
   O: 2 to 3 Ni at 1.87–2.10 Å, 1 to 2 Li at 2.00–2.17 Å, 0 to 1 Fe at 2.00–2.03 Å
c) P1, 131.2 Å³ per formula unit, energy above the lowest 0 meV/atom; a = 8.013 Å, b = 8.033 Å, c = 8.155 Å, α = 90.0 °, β = 89.7 °, γ = 89.9 °
   Li: 4 O at 1.87–1.99 Å
   Fe: 6 O at 1.83–2.07 Å
   Ni: 6 O at 1.85–2.07 Å
   O: 2 to 3 Ni at 1.85–2.07 Å, 1 Li at 1.87–1.99 Å, 0 to 1 Fe at 1.83–2.07 Å
d) C2/m, 132.1 Å³ per formula unit, energy above the lowest 59 meV/atom; a = 9.961 Å, b = 5.579 Å, c = 5.750 Å, β = 124.2 °
   Li: 6 O at 2.05–2.14 Å
   Fe: 6 O at 1.86 Å
   Ni: 6 O at 1.87–2.09 Å
   O: 2 to 3 Ni at 1.87–2.09 Å, 1 to 2 Li at 2.05–2.14 Å, 0 to 1 Fe at 1.86 Å
e) Cmc2_1, 127.6 Å³ per formula unit, energy above the lowest 22 meV/atom; a = 5.602 Å, b = 9.884 Å, c = 9.220 Å
   Li: 4 O at 1.73–2.01 Å
   Fe: 6 O at 1.95–2.10 Å
   Ni: 6 O at 1.84–1.99 Å
   O: 1 Li at 1.73–2.01 Å, 2 to 3 Ni at 1.84–1.99 Å, 0 to 1 Fe at 1.95–2.10 Å

# Polymorphs of Li2Ni3MnO8

1) C2/m, 131.9 Å³ per formula unit, relative energy 48 meV/atom; a = 9.796 Å, b = 5.662 Å, c = 5.771 Å, β = 124.5 °
   Li: 6 O at 2.05–2.15 Å
   Mn: 6 O at 1.91–1.93 Å
   Ni: 6 O at 1.87–2.01 Å
   O: 2 to 3 Ni at 1.87–2.01 Å, 1 to 2 Li at 2.05–2.15 Å, 0 to 1 Mn at 1.91–1.93 Å

2) P1, 130.2 Å³ per formula unit, relative energy 4 meV/atom; a = 7.957 Å, b = 8.057 Å, c = 8.125 Å, α = 89.9 °, β = 90.0 °, γ = 89.8 °
   Li: 4 O at 1.88–1.97 Å
   Mn: 6 O at 1.85–1.93 Å
   Ni: 6 O at 1.85–2.08 Å
   O: 2 to 3 Ni at 1.85–2.08 Å, 0 to 1 Mn at 1.85–1.93 Å, 1 Li at 1.88–1.97 Å

3) C2/m, 130.2 Å³ per formula unit, relative energy 0 meV/atom; a = 10.028 Å, b = 5.584 Å, c = 5.596 Å, β = 123.8 °
   Li: 4 O at 1.90–1.96 Å
   Mn: 6 O at 1.88–1.91 Å
   Ni: 6 O at 1.87–2.07 Å
   O: 2 to 3 Ni at 1.87–2.07 Å, 1 Li at 1.90–1.96 Å, 0 to 1 Mn at 1.88–1.91 Å

* * *

Li2GSiO4 in Pmn2_1 (No. 31): G = Mn, Fe, Co, Ni and Cu (computed, from a machine-learned potential, ±0.03 eV/atom)

- Li2MnSiO4: a 6.297 Å, b 5.330 Å, c 4.939 Å, G–O distance 2.05 Å, formation energy -2.693 eV/atom
- Li2FeSiO4: a 6.250 Å, b 5.290 Å, c 4.904 Å, G–O distance 1.98 Å, formation energy -2.520 eV/atom
- Li2CoSiO4: a 6.126 Å, b 5.348 Å, c 4.898 Å, G–O distance 1.97 Å, formation energy -2.483 eV/atom
- Li2NiSiO4: a 6.254 Å, b 5.255 Å, c 4.815 Å, G–O distance 1.96 Å, formation energy -2.429 eV/atom
____________

Why did the Sumerians have a need to increase pottery production?
The Sumerians built embankments to control the flood waters of the Euphrates River. Gradually they drained the marshes and dug irrigation canals and ditches. The rich soil produced an abundance of crops. Eventually there was a surplus to feed city workers such as artists, craftsmen, and merchants.
  • "Specialization" became more widely practiced
  • Fertile land yielded a surplus of crops
  • Population increase (villages became cities)
  • Containers were needed for moving and storing food
  • Trade became widespread

Sunday, 19 February 2012

Thematic Art- Industry and "?"

Artists often consider themes when developing ideas.
Combine the “industry” with a second theme of your choice (i.e. Industry and marriage) Develop a sculpture that illustrates the combination.
 Your sculpture should imply function of some sort. Consider incorporating gears, bolts, screws, springs, wires, switches, pulleys,…. 
Sketchbook Activity:
-          Paste 10 different images of machines and machine parts into your sketchbook and 10 images relating to the theme you will be merging.
-          Create 10 different sketches of a sculpture or vessel by combining the above imagery you’ve collected
-          Select one and create 3 additional sketches to further push your ideas
-          18 inches maximum in height
-          Sculpture must be based on the theme "Industry" and filtered with a self-chosen theme.
-          The form must contain mechanical components and
-          The surface must be stained, glazed or poly-chromed
- Investigate and develop an idea based on a theme
- Use the clay extruder
- create tubes / cylinders using the a dowel wrap process
- identify works be John Brickels
- learn how artists get their ideas/inspiration
- create a faux surface using a scumbling technique
Richard Notkin
John Brickels
EarthMatters: An Indo-Korean

InKo Centre in association with Arts Council Korea, Kalakshetra Foundation and Lalit Kala Akademi, is delighted to present a unique Indo-Korean Ceramic residency project that will bring together 12 ceramic artists - 6 each from India and Korea - in a 4 week residency in Chennai. (12 January to 12 February 2012)

The text is interrupted here by a table of results:
Relaxed crystal structure (computed, ±0.7 kcal/mol per atom)

### FeV3O8
Space group P-1 (No. 2), 24 atoms in the conventional cell
Cell: a = 6.260 Å, b = 7.421 Å, c = 7.427 Å, α = 60.40 °, β = 67.23 °, γ = 84.96 °
V ×2 at 0.1924 0.4384 0.8346
V ×2 at 0.1922 0.9455 0.3484
V ×2 at 0.4125 0.7090 0.0067
Fe ×2 at 0.4165 0.2036 0.4896
O ×2 at 0.2547 0.7083 0.5902
O ×2 at 0.2637 0.2216 0.0813
O ×2 at 0.1048 0.0925 0.5465
O ×2 at 0.1065 0.6003 0.0455
O ×2 at 0.2857 0.8147 0.1717
O ×2 at 0.2622 0.3149 0.6897
O ×2 at 0.5082 0.0548 0.2969
O ×2 at 0.5086 0.5524 0.8028
Volume 137.2 Å³ per formula unit, formation energy -627 kcal/mol

* * *

Relaxed crystal structures (computed, machine-learned potential, ±0.7 kcal/mol per atom)

Ag2MgMn2O6
Space group R-3 (No. 148), 33 atoms in the conventional cell
Cell: a = 5.001 Å, c = 17.282 Å
Mg ×3 at 0.6667 0.3333 0.3333; neighbours 6 O at 2.04 Å
Mn ×6 at 0.3333 0.6667 0.0039; neighbours 6 O at 1.90–1.93 Å
Ag ×6 at 0.0000 0.0000 0.1642; neighbours 6 O at 2.49–2.54 Å
O ×18 at 0.9941 0.6434 0.0588; neighbours 2 Mn at 1.90–1.93 Å, 1 Mg at 2.04 Å, 2 Ag at 2.49–2.54 Å
Volume 124.8 Å³ per formula unit, formation energy -408 kcal/mol

Ag4MgMn4O16
Space group P1 (No. 1), 25 atoms in the conventional cell
Cell: a = 5.921 Å, b = 7.118 Å, c = 8.157 Å, α = 92.51 °, β = 95.26 °, γ = 99.58 °
Mg ×1 at 0.2642 0.0140 0.8912; neighbours 6 O at 1.99–2.24 Å
Mn ×1 at 0.2399 0.8177 0.2909; neighbours 4 O at 1.61–1.66 Å
Mn ×1 at 0.6431 0.3161 0.1767; neighbours 4 O at 1.63–1.68 Å
Mn ×1 at 0.3168 0.6519 0.7809; neighbours 4 O at 1.61–1.70 Å
Mn ×1 at 0.7751 0.1435 0.6990; neighbours 4 O at 1.60–1.65 Å
Ag ×1 at 0.7619 0.8361 0.0988; neighbours 5 O at 2.18–2.47 Å
Ag ×1 at 0.2635 0.3009 0.4956; neighbours 5 O at 2.22–2.69 Å
Ag ×1 at 0.8098 0.6378 0.5441; neighbours 6 O at 2.29–2.46 Å
Ag ×1 at 0.1432 0.3886 0.1480; neighbours 5 O at 2.27–2.65 Å
O ×1 at 0.1380 0.8529 0.1010; neighbours 1 Mn at 1.66 Å, 1 Ag at 2.21 Å, 1 Mg at 2.22 Å
O ×1 at 0.5060 0.7953 0.2907; neighbours 1 Mn at 1.61 Å, 1 Ag at 2.27 Å
O ×1 at 0.7418 0.9608 0.5729; neighbours 1 Mn at 1.60 Å, 1 Ag at 2.40 Å
O ×1 at 0.7376 0.4864 0.0607; neighbours 1 Mn at 1.63 Å, 2 Ag at 2.47–2.65 Å
O ×1 at 0.2265 0.4799 0.8928; neighbours 1 Mn at 1.61 Å, 1 Ag at 2.28 Å
O ×1 at 0.5221 0.1818 0.7463; neighbours 1 Mn at 1.64 Å, 1 Mg at 2.24 Å, 1 Ag at 2.69 Å
O ×1 at 0.2123 0.9923 0.4171; neighbours 1 Mn at 1.62 Å, 1 Ag at 2.22 Å
O ×1 at 0.9060 0.3239 0.6088; neighbours 1 Mn at 1.63 Å, 2 Ag at 2.41–2.46 Å
O ×1 at 0.4944 0.8316 0.8948; neighbours 1 Mn at 1.70 Å, 1 Mg at 2.03 Å, 1 Ag at 2.18 Å
O ×1 at 0.9459 0.1097 0.8618; neighbours 1 Mn at 1.65 Å, 1 Mg at 2.11 Å
O ×1 at 0.3931 0.1924 0.0851; neighbours 1 Mn at 1.68 Å, 1 Mg at 1.99 Å, 1 Ag at 2.27 Å
O ×1 at 0.1085 0.7828 0.7301; neighbours 1 Mn at 1.70 Å, 1 Mg at 2.09 Å, 1 Ag at 2.29 Å
O ×1 at 0.8236 0.1666 0.2140; neighbours 1 Mn at 1.65 Å, 2 Ag at 2.37–2.45 Å
O ×1 at 0.4377 0.5895 0.6190; neighbours 1 Mn at 1.64 Å, 2 Ag at 2.29–2.31 Å
O ×1 at 0.0926 0.6188 0.3478; neighbours 1 Mn at 1.64 Å, 2 Ag at 2.33–2.44 Å
O ×1 at 0.5799 0.4083 0.3539; neighbours 1 Mn at 1.66 Å, 2 Ag at 2.33–2.36 Å
Volume 337.0 Å³ per formula unit, formation energy -572 kcal/mol

Ag4MgMn4O16
Space group P1 (No. 1), 25 atoms in the conventional cell
Cell: a = 5.845 Å, b = 6.526 Å, c = 9.100 Å, α = 87.81 °, β = 85.07 °, γ = 86.28 °
Mg ×1 at 0.4988 0.1724 0.8843; neighbours 5 O at 2.00–2.08 Å
Mn ×1 at 0.2048 0.1713 0.6697; neighbours 4 O at 1.61–1.72 Å
Back to the text.

It will be followed by an Indo-Korean Ceramic Exhibition at Lalit Kala Akademi, Chennai from 14-23 February 2012.

Wednesday, 2 November 2011

=====
Crystal structures (calculated, ±5 kJ/mol per atom)

### Li4Sr3Si2N6
Space group C2/m (No. 12), 30 atoms in the conventional cell
Cell: a = 6.084 Å, b = 9.632 Å, c = 6.182 Å, β = 90.30 °
Sr ×4; neighbours 8 N at 2.61–3.26 Å
Sr ×2; neighbours 6 N at 2.66–3.03 Å
Li ×8; neighbours 4 N at 2.01–2.35 Å
Si ×4; neighbours 4 N at 1.72–1.87 Å, 1 Si at 2.53 Å
N ×8; neighbours 1 Si at 1.72 Å, 3 Li at 2.01–2.13 Å, 3 Sr at 2.61–2.67 Å
N ×4; neighbours 2 Si at 1.81–1.87 Å, 2 Li at 2.35 Å, 5 Sr at 2.78–3.26 Å
Volume 181.1 Å³ per formula unit, formation energy -1496 kJ/mol

### CaSm4Tm4O12
Space group Pm (No. 6), 21 atoms in the conventional cell
Cell: a = 6.370 Å, b = 7.325 Å, c = 6.460 Å, β = 91.32 °
Ca ×1; neighbours 6 O at 2.25–2.48 Å
Sm ×1; neighbours 8 O at 2.28–3.29 Å
Sm ×1; neighbours 6 O at 2.33–3.04 Å
Sm ×1; neighbours 8 O at 2.29–3.13 Å
Sm ×1; neighbours 8 O at 2.26–2.70 Å
Tm ×2; neighbours 5 O at 2.17–2.38 Å
Tm ×2; neighbours 7 O at 2.16–3.05 Å
O ×1; neighbours 4 Tm at 2.31–2.38 Å, 2 Sm at 2.46–3.04 Å
O ×2; neighbours 2 Tm at 2.22–2.23 Å, 3 Sm at 2.33–3.13 Å
O ×2; neighbours 2 Tm at 2.27–2.31 Å, 2 Sm at 2.40–2.48 Å, 1 Ca at 2.48 Å
O ×1; neighbours 2 Tm at 2.16 Å, 2 Sm at 2.29–2.53 Å, 1 Ca at 2.42 Å
O ×1; neighbours 2 Tm at 2.19 Å, 2 Sm at 2.26–2.33 Å
O ×2; neighbours 1 Tm at 2.26 Å, 4 Sm at 2.37–3.29 Å
O ×2; neighbours 2 Tm at 2.17–3.05 Å, 1 Ca at 2.25 Å, 2 Sm at 2.28–2.52 Å
O ×1; neighbours 1 Ca at 2.30 Å, 2 Sm at 2.33–2.51 Å, 2 Tm at 2.37 Å
Volume 301.3 Å³ per formula unit, formation energy -7013 kJ/mol

### K3LiNb6O15
Space group Pc (No. 7), 50 atoms in the conventional cell
Cell: a = 4.047 Å, b = 12.715 Å, c = 12.675 Å, β = 90.54 °
K ×2; neighbours 12 O at 2.74–2.96 Å
K ×2; neighbours 13 O at 2.84–3.54 Å
K ×2; neighbours 12 O at 2.81–3.36 Å
Li ×2; neighbours 5 O at 2.01–2.37 Å
Nb ×2; neighbours 6 O at 1.90–2.11 Å, 1 Nb at 2.75 Å
Nb ×2; neighbours 6 O at 1.96–2.10 Å, 1 Nb at 2.62 Å
Nb ×2; neighbours 6 O at 2.12–2.25 Å, 3 Nb at 2.62–2.75 Å
Nb ×2; neighbours 6 O at 1.91–2.10 Å, 1 Nb at 2.66 Å
Nb ×2; neighbours 6 O at 1.87–2.20 Å
Nb ×2; neighbours 6 O at 1.85–2.20 Å
O ×2; neighbours 3 Nb at 1.95–2.25 Å, 2 K at 3.06–3.12 Å
O ×2; neighbours 3 Nb at 2.01–2.15 Å, 2 K at 2.98–3.13 Å
O ×2; neighbours 2 Nb at 1.90–2.03 Å, 4 K at 2.82–3.25 Å
O ×2; neighbours 3 Nb at 1.96–2.20 Å, 2 K at 2.95–3.31 Å
O ×2; neighbours 2 Nb at 1.91–2.00 Å, 3 K at 2.74–3.54 Å
O ×2; neighbours 3 Nb at 2.02–2.15 Å, 2 K at 3.06–3.15 Å
O ×2; neighbours 3 Nb at 2.05–2.12 Å, 2 K at 2.84–2.88 Å
O ×2; neighbours 3 Nb at 1.98–2.20 Å, 2 K at 2.96 Å
O ×2; neighbours 2 Nb at 1.90–2.06 Å, 1 Li at 2.28 Å, 2 K at 2.88–3.01 Å
O ×2; neighbours 2 Nb at 1.90–2.02 Å, 2 K at 2.75–2.80 Å
O ×2; neighbours 2 Nb at 1.87–2.20 Å, 1 Li at 2.01 Å, 3 K at 2.95–3.33 Å
O ×2; neighbours 2 Nb at 1.89–2.09 Å, 4 K at 2.84–3.22 Å
O ×2; neighbours 2 Nb at 1.91–2.02 Å, 1 Li at 2.37 Å, 2 K at 2.81–2.96 Å
O ×2; neighbours 2 Nb at 1.93–2.10 Å, 1 Li at 2.12 Å, 2 K at 2.82–3.04 Å
O ×2; neighbours 2 Nb at 1.85–2.20 Å, 1 Li at 2.09 Å, 3 K at 2.90–3.36 Å
Volume 326.1 Å³ per formula unit, formation energy -6371 kJ/mol

### Na3CrF6
Space group P2_1/c (No. 14), 20 atoms in the conventional cell
Cell: a = 5.420 Å, b = 5.672 Å, c = 9.478 Å, β = 124.24 °
Na ×4; neighbours 8 F at 2.27–2.93 Å
Na ×2; neighbours 6 F at 2.20–2.27 Å
Cr ×2; neighbours 6 F at 1.90 Å
F ×4; neighbours 1 Cr at 1.91 Å, 4 Na at 2.27–2.93 Å
F ×4; neighbours 1 Cr at 1.90 Å, 4 Na at 2.20–2.72 Å
F ×4; neighbours 1 Cr at 1.91 Å, 3 Na at 2.27–2.31 Å
=====
The article goes on here.

-10 images of African Masks (include the tribe name)
- a minimum of 5 sketches based on your selected imagery